Give each line further on that contains "computed".

/*
Relaxed crystal structure (computed, from a machine-learned potential, ±0.03 eV per atom)

### Na2NiCPO7
Space group P1 (No. 1), 24 atoms in the conventional cell
Cell: a = 4.993 Å, b = 6.414 Å, c = 8.744 Å, α = 88.81 °, β = 88.74 °, γ = 89.73 °
Na ×1 at 0.7565 0.0181 0.7439; neighbours 7 O at 2.29–2.73 Å
Na ×1 at 0.7585 0.4784 0.7347; neighbours 7 O at 2.30–2.78 Å
Na ×1 at 0.2432 0.9823 0.2593; neighbours 7 O at 2.26–2.72 Å
Na ×1 at 0.7904 0.7076 0.0899; neighbours 7 O at 2.27–2.98 Å
Ni ×1 at 0.2275 0.7531 0.6507; neighbours 6 O at 1.84–2.15 Å
Ni ×1 at 0.7813 0.2578 0.3409; neighbours 6 O at 1.88–2.06 Å
P ×1 at 0.2883 0.2495 0.5720; neighbours 4 O at 1.51–1.56 Å
P ×1 at 0.7081 0.7549 0.4224; neighbours 4 O at 1.51–1.57 Å
C ×1 at 0.2909 0.7491 0.9233; neighbours 3 O at 1.24–1.32 Å
C ×1 at 0.7051 0.2535 0.0771; neighbours 3 O at 1.23–1.31 Å
O ×1 at 0.6797 0.2487 0.9372; neighbours 1 C at 1.23 Å, 2 Na at 2.29 Å
O ×1 at 0.0662 0.7447 0.8472; neighbours 1 C at 1.32 Å, 1 Ni at 1.88 Å, 3 Na at 2.50–2.53 Å
O ×1 at 0.5012 0.7428 0.8367; neighbours 1 C at 1.28 Å, 1 Ni at 2.15 Å, 3 Na at 2.30–2.68 Å
O ×1 at 0.2257 0.0592 0.6793; neighbours 1 P at 1.55 Å, 1 Ni at 1.98 Å, 2 Na at 2.41–2.73 Å
O ×1 at 0.2200 0.4433 0.6668; neighbours 1 P at 1.54 Å, 1 Ni at 1.99 Å, 2 Na at 2.38–2.78 Å
O ×1 at 0.8536 0.7605 0.5738; neighbours 1 P at 1.53 Å, 1 Ni at 2.00 Å, 2 Na at 2.29–2.31 Å
O ×1 at 0.5952 0.2472 0.5370; neighbours 1 P at 1.56 Å, 1 Ni at 1.93 Å, 2 Na at 2.45 Å
O ×1 at 0.4011 0.7686 0.4624; neighbours 1 P at 1.57 Å, 1 Ni at 1.84 Å, 1 Na at 2.37 Å
O ×1 at 0.1353 0.2392 0.4251; neighbours 1 P at 1.51 Å, 1 Ni at 1.93 Å, 1 Na at 2.27 Å
O ×1 at 0.7719 0.5648 0.3291; neighbours 1 P at 1.51 Å, 1 Ni at 1.97 Å, 1 Na at 2.27 Å
O ×1 at 0.7750 0.9395 0.3139; neighbours 1 P at 1.54 Å, 1 Ni at 2.06 Å, 3 Na at 2.39–2.72 Å
O ×1 at 0.5153 0.2574 0.1795; neighbours 1 C at 1.29 Å, 1 Ni at 1.96 Å, 1 Na at 2.32 Å
O ×1 at 0.9378 0.2615 0.1433; neighbours 1 C at 1.31 Å, 1 Ni at 1.88 Å, 2 Na at 2.56–2.98 Å
O ×1 at 0.2882 0.7585 0.0647; neighbours 1 C at 1.24 Å, 3 Na at 2.26–2.54 Å
Volume 140.0 Å³ per formula unit, formation energy −23.14 eV per formula unit

* * *

Relaxed crystal structures (±0.03 eV/atom)

### Na4Ni2C4SO16
Space group P1 (No. 1), 54 atoms in the conventional cell
Cell: a = 9.421 Å, b = 9.429 Å, c = 9.446 Å, α = 90.08 °, β = 119.05 °, γ = 118.31 °
Na ×1 at 0.3902 0.9413 0.7791
Na ×1 at 0.1857 0.0842 0.4611
Na ×1 at 0.3342 0.5658 0.8973
Na ×1 at 0.8180 0.9125 0.6682
Na ×1 at 0.6732 0.4110 0.0830
Na ×1 at 0.2302 0.9112 0.0828
Na ×1 at 0.7271 0.0932 0.3097
Na ×1 at 0.2014 0.2996 0.0852
Ni ×1 at 0.0008 0.5011 0.9995
Ni ×1 at 0.5020 0.5045 0.4996
Ni ×1 at 0.9946 0.5003 0.4994
Ni ×1 at 0.4959 0.0017 0.4953
C ×1 at 0.9157 0.6409 0.6986
C ×1 at 0.5874 0.3018 0.7209
C ×1 at 0.9131 0.2800 0.7033
C ×1 at 0.5590 0.2899 0.3452
C ×1 at 0.0854 0.7191 0.3007
C ×1 at 0.4250 0.7051 0.6425
C ×1 at 0.0794 0.3626 0.3028
C ×1 at 0.4257 0.7088 0.2769
S ×1 at 0.2568 0.1401 0.8713
S ×1 at 0.7428 0.8651 0.1034
O ×1 at 0.3422 0.3237 0.9202
O ×1 at 0.1138 0.0580 0.9178
O ×1 at 0.4121 0.1083 0.9703
O ×1 at 0.1605 0.0669 0.6892
O ×1 at 0.7166 0.4159 0.8604
O ×1 at 0.7676 0.6409 0.6798
O ×1 at 0.0448 0.6631 0.8474
O ×1 at 0.4725 0.3248 0.5863
O ×1 at 0.5447 0.1502 0.6951
O ×1 at 0.9248 0.6314 0.5691
O ×1 at 0.9484 0.2976 0.8523
O ×1 at 0.5392 0.4180 0.3479
O ×1 at 0.2900 0.6780 0.6629
O ×1 at 0.2137 0.8591 0.4190
O ×1 at 0.0225 0.4132 0.6800
O ×1 at 0.4364 0.1461 0.3385
*/

Relaxed crystal structure (computed, from a machine-learned potential, ±0.03 eV per atom)